~~~
# Electron affinities of radicals, computed (gas phase, 298.15 K, ±0.02 eV)

radical: anion | electron affinity (eV)
COC(C)(O)[S]: COC(C)(O)[S-] | 2.690
[CH2]S(=O)(=O)C(C)(O)OC: [CH2-]S(=O)(=O)C(C)(O)OC | 2.565
[CH2]S(=O)C(C)(O)OC: [CH2-]S(=O)C(C)(O)OC | 2.225
COC(C)([O])[Si](C)(C)C: COC(C)([O-])[Si](C)(C)C | 1.882
COC(C)([O])c1ccc(C#N)cc1: COC(C)([O-])c1ccc(C#N)cc1 | 3.137
COC(C)([O])c1ccc(C(F)(F)F)cc1: COC(C)([O-])c1ccc(C(F)(F)F)cc1 | 3.015
COC(C)([O])c1ccc(C)cc1: COC(C)([O-])c1ccc(C)cc1 | 2.667
COC(C)([O])c1ccccc1: COC(C)([O-])c1ccccc1 | 2.702
COC(C)([O])c1cccs1: COC(C)([O-])c1cccs1 | 2.825
COC([O])(C#N)CO: COC([O-])(C#N)CO | 3.803
~~~

Copy the lines further up exactly.

# Electron affinities of radicals, computed (gas phase, 298.15 K, ±0.02 eV)

radical: anion | electron affinity (eV)
COC(C)(O)[S]: COC(C)(O)[S-] | 2.690
[CH2]S(=O)(=O)C(C)(O)OC: [CH2-]S(=O)(=O)C(C)(O)OC | 2.565
[CH2]S(=O)C(C)(O)OC: [CH2-]S(=O)C(C)(O)OC | 2.225
COC(C)([O])[Si](C)(C)C: COC(C)([O-])[Si](C)(C)C | 1.882
COC(C)([O])c1ccc(C#N)cc1: COC(C)([O-])c1ccc(C#N)cc1 | 3.137
COC(C)([O])c1ccc(C(F)(F)F)cc1: COC(C)([O-])c1ccc(C(F)(F)F)cc1 | 3.015
COC(C)([O])c1ccc(C)cc1: COC(C)([O-])c1ccc(C)cc1 | 2.667
COC(C)([O])c1ccccc1: COC(C)([O-])c1ccccc1 | 2.702
COC(C)([O])c1cccs1: COC(C)([O-])c1cccs1 | 2.825
COC([O])(C#N)CO: COC([O-])(C#N)CO | 3.803

Tuesday, December 21, 2010

A Met Velázquez Is Vindicated - Brilliant Use of Tech to Demonstrate Restoration!

---------------------------------From NY TIMES online 12/120/10

Below is a story from the NY TIMES / ARTS sections 12/20/10. It's an interesting story about the restoration of a great old master painting. However, it is accompanied by 2 REMARKABLE interactive media items embedded in the online version of the paper: they are photographic simulations of the restoration, allowing the viewer to manipulate the image to see the progress of the restoration process from 'before' to 'after' - There is also an embedded podcast player of a very worthwhile (short) interview with the people behind the restoration.:
1) Main story @
http://www.nytimes.com/interactive/2010/12/18/arts/20101218-velazquez.html , and
2) follow the links at the top of the story for more... # 4 leads to another interactive simulation of the restauration

The Restoration of a Velázquez
After technical studies and a yearlong restoration, curators and conservators at the Metropolitan Museum of Art now believe that a full-length portrait of Philip IV that has been in the Met's collection since 1914 is by Velázquez and not his workshop. The attribution reverses a finding made in 1973 when museum officials downgraded this portrait, along with 299 other old master paintings, saying they were either by the artist's workshop or a follower... for the full story, go to: http://www.nytimes.com/interactive/2010/12/18/arts/20101218-velazquez.html

Wednesday, December 8, 2010

iPhone / iPad for Visual Art? Ask David Hockney

From: http://www.ipadshouse.com/ipad-%E2%80%93-the-new-digital-canvas/

I'd be interested in how the iPhone or iPad could be used to make worthwhile art no matter who weighed in on the challenge. That David Hockney, one of the world's most established artists, (and one who has made such good sense in his work by exploring traditional representation as well as pushing its boundaries) has made an important splash with it is especially thought provoking and inspiring.

Here's a short
NPR Interview with Mr. Hockney about his current Paris exhibit of a body of work done exclusively on these devices. Also, here's one of many worthwhile articles recently written about the exhibit and Hockney's "iART" titled Digital Art Evangelist David Hockney's iPad Flowers Bloom in Paris.
As iPhones and iPads continue to be eyed by schools as viable supports for learning, Hockney's lead looms as having more and more importance for educators who want to include art in the student expereince. It behooves those of us who are adept at making Visual Art, teaching it, and using technology in this context to familiarize ourselves with it and support our colleagues as they consider it, too.

Friday, November 26, 2010

James McMullin Drawing Series

.....................................New York Time - October 2010

A Gazillion years ago, I studied illustration at the School for Visual Art (SVA) in Manhattan. I was fortunate to have James McMullan, one of the world's foremost illustrators, as one of my instructors. Mr. McMullan was a good teacher and provided inspiration by dint of his excellence as an artist.

I just came across this good series he did for the NY Times on how to draw. There are a gazillion (there's that number again) books and video series on how to draw, and they all include the same concepts more or less. However, it is great to see a talented artist and teacher put his own personal spin, his own thumbprint on what otherwise could be cliched. Here are the links to the first 11 of the 12 installments of this series (below).

I add this to the blog because it reminds me of the way I used to teach the very same concepts to middle school students (a gazillion years ago:) when I taught in New York City public schools like The East Harlem Performing Arts School. I was not willing to skirt the very thorny issue of teaching kids to draw "for real." Although anyone can learn to draw, the process requires so much time and patience, so much tolerance and self discipline in handling the frustration, that teaching young students the classical approach to drawing is simply not done! That, and perhaps, that many public school art teachers are not all that masterful in their drawing abilities, themselves :) I chose to walk this perilous minefield for a good few years before I moved on to become the city's Director of Intructional Technology (it's a long story :)...

I distilled the best of my drawing lessons and adapted them to take advantage of the power of technology so that literally, any kid could learn to draw and draw without pain. A few of these appear in the book
Visual Arts Units / All Levels published by ISTE (international Society for Technology in Education).

McMullan links:
1)Getting Back to the Phantom Skill
2) The Frisbee of Art
3) Hatching the Pot
4) The Beagle Vanishes
5) Mother Nature Decoded
6) The Shadow Knows
7) The Three Amigos
8) Plumbing the Head
9) Drawing Funny
10) The Chain of Energy
11) Strategies to Get You There